Let our advance worrying become advance thinking and planning.
– Winston Churchill
It’s something everybody is extremely cautious about. I’m sure, you too would have planned many things to secure it for yourself and the family. Isn’t it?
But!! How about the future of your Law Firm? Have you Future Proofed it?
Do you feel the meetings you conduct every week in the name of planning is fruitful and taking it to some conclusion with regards to Future Proofing your Firm?
Anyways as always, we’ve explored and identified the key points to make your Law Firm Future Proof.
- Stay Updated
Law is a subject that always goes through massive changes, especially in the global arena we’re living in.
These are the two points that could help you to stay updated.- New Laws
It is no longer simply a question of understanding the law; it is now necessary to get it right, and then to make sure you are compliant with the new laws. - Efficient Team
In the world of business, the most important factor to guarantee success is an exceptional team.When you have a competent team of lawyers shielded by experience and resources, you can formulate great strategies that elevate your law firm.
- New Laws
- Processes
The process is something that’s most underrated. If it’s to be discussed at any conference people can talk about hours and hours. But, when it comes to implementation, many people still have apprehension that it’s just a theoretical concept.
But mark my words, it’s the process only that’s the differentiator between Successful and Not Successful.
Ensure that you must follow these crucial procedures: –- Keep a track of Client & Matters
- Sharing an Engagement Letter is always ideal
- Clarity about Pricing
- Time Recording
- Ontime Billing
- Receipts & follow up on Pending Invoices/ Bills
- Technology Advancement
Technology can never replace the human brain. But it can surely eliminate lot’s unproductive (admin works) from your schedule and could enable you to focus on your core. Many repetitive tasks could be simply automated with speed with accuracy.
Following are the areas where technology is immensely useful to law firms:- Collaboration with Team and Clients
- Productivity boost by 35-40%
- Revenue Leakage (Unbilled Work and Unpaid Invoices) is minimized by 30%.
- Data driven decision making.
There are so much that you get due to as a biproduct of process and technology.
Legalxgen acts as a catalyst for productivity and growth. We’ve been successful in boosting the revenue to 1.3X with the same team and setup.
We would love to walk you through and explain the values Legalxgen could bring to your law firm. Reach out to us at relationships@legalxgen.com for a personalized demo.

Market Research Analyst with a Master’s in Marketing and Analytical Experience.

**To do**
Count the lines further down that hold "N4-C5-O6".

**Input**
'''
## Bond lengths and angles, computed (isolated molecules, atoms numbered as in the SMILES, hydrogens last)

### NCCN(C=O)COc1ccccc1

| bond | length (Å) |
| --- | --- |
| N1-C2 | 1.460 |
| C2-C3 | 1.524 |
| C3-N4 | 1.455 |
| N4-C5 | 1.364 |
| C5=O6 | 1.216 |
| N4-C7 | 1.438 |
| C7-O8 | 1.415 |
| O8-C9 | 1.370 |
| C9:C10 | 1.392 |
| C10:C11 | 1.395 |
| C11:C12 | 1.388 |
| C12:C13 | 1.393 |
| C13:C14 | 1.386 |
| C14:C9 | 1.395 |

| angle | value (degrees) |
| --- | --- |
| N1-C2-C3 | 109.5 |
| C2-C3-N4 | 113.6 |
| C3-N4-C5 | 120.2 |
| C3-N4-C7 | 119.4 |
| C5-N4-C7 | 120.3 |
| N4-C5-O6 | 125.1 |
| N4-C7-O8 | 112.9 |
| C7-O8-C9 | 118.3 |
| O8-C9-C10 | 124.5 |
| O8-C9-C14 | 115.1 |
| C10-C9-C14 | 120.5 |
| C9-C10-C11 | 118.9 |
| C10-C11-C12 | 121.1 |
| C11-C12-C13 | 119.3 |

### C=CN1CC[C@H](C#N)C1

| bond | length (Å) |
| --- | --- |
| C1=C2 | 1.340 |
| C2-N3 | 1.379 |
| N3-C4 | 1.456 |
| C4-C5 | 1.536 |
| C5-C6 | 1.539 |
| C6-C7 | 1.459 |
| C7#N8 | 1.156 |
| C6-C9 | 1.527 |
| C9-N3 | 1.448 |

| angle | value (degrees) |
| --- | --- |
| C1-C2-N3 | 126.0 |
| C2-N3-C4 | 119.7 |
| C2-N3-C9 | 119.8 |
| C4-N3-C9 | 110.3 |
| N3-C4-C5 | 104.7 |
| C4-C5-C6 | 104.0 |
| C5-C6-C7 | 113.3 |
| C5-C6-C9 | 102.1 |
| C7-C6-C9 | 113.6 |
| C6-C7-N8 | 179.1 |
| C6-C9-N3 | 101.0 |

### C[C@H]1CCC=C[C@H]1Oc1ccccc1

| bond | length (Å) |
| --- | --- |
| C1-C2 | 1.521 |
| C2-C3 | 1.524 |
| C3-C4 | 1.523 |
| C4-C5 | 1.499 |
| C5=C6 | 1.335 |
| C6-C7 | 1.503 |
| C7-O8 | 1.435 |
| O8-C9 | 1.359 |
| C9:C10 | 1.397 |
| C10:C11 | 1.385 |
| C11:C12 | 1.394 |
| C12:C13 | 1.386 |
| C13:C14 | 1.395 |
| C7-C2 | 1.525 |
| C14:C9 | 1.393 |

| angle | value (degrees) |
| --- | --- |
| C1-C2-C3 | 112.5 |
| C1-C2-C7 | 111.8 |
| C3-C2-C7 | 109.8 |
| C2-C3-C4 | 110.6 |
| C3-C4-C5 | 111.8 |
| C4-C5-C6 | 123.8 |
| C5-C6-C7 | 122.6 |
| C6-C7-O8 | 110.6 |
| C6-C7-C2 | 111.9 |
| O8-C7-C2 | 107.1 |
| C7-O8-C9 | 119.0 |
| O8-C9-C10 | 115.3 |
| O8-C9-C14 | 125.1 |
| C10-C9-C14 | 119.7 |

### C[C@H]1CCC=C[C@@H]1Oc1ccccc1

| bond | length (Å) |
| --- | --- |
| C1-C2 | 1.520 |
| C2-C3 | 1.525 |
| C3-C4 | 1.524 |
| C4-C5 | 1.500 |
| C5=C6 | 1.334 |
| C6-C7 | 1.504 |
| C7-O8 | 1.430 |
| O8-C9 | 1.360 |
| C9:C10 | 1.393 |
| C10:C11 | 1.395 |
| C11:C12 | 1.386 |
| C12:C13 | 1.394 |
| C13:C14 | 1.384 |
| C7-C2 | 1.520 |
| C14:C9 | 1.397 |

| angle | value (degrees) |
| --- | --- |
| C1-C2-C3 | 111.9 |
| C1-C2-C7 | 111.3 |
| C3-C2-C7 | 108.5 |
| C2-C3-C4 | 111.6 |
| C3-C4-C5 | 111.6 |
| C4-C5-C6 | 123.3 |
| C5-C6-C7 | 123.0 |
| C6-C7-O8 | 110.1 |
| C6-C7-C2 | 112.0 |
| O8-C7-C2 | 106.7 |
| C7-O8-C9 | 118.8 |
| O8-C9-C10 | 125.1 |
| O8-C9-C14 | 115.1 |
| C10-C9-C14 | 119.8 |
'''

**Result**
1